~~~
Crystal structures (computed, ±3 kJ/mol per atom)

### LiCuP3O9
Space group P2_12_12_1 (No. 19), 56 atoms in the conventional cell
Cell: a = 8.174 Å, b = 8.570 Å, c = 8.656 Å
Li ×4 at 0.8792 0.5858 0.8892; neighbours 6 O at 2.06–2.17 Å
Cu ×4 at 0.9032 0.3622 0.6162; neighbours 6 O at 1.95–2.40 Å
P ×4 at 0.5671 0.4404 0.7666; neighbours 4 O at 1.48–1.60 Å
P ×4 at 0.7229 0.9271 0.9363; neighbours 4 O at 1.49–1.58 Å
P ×4 at 0.9542 0.1866 0.9492; neighbours 4 O at 1.47–1.61 Å
O ×4 at 0.4699 0.7987 0.6182; neighbours 2 P at 1.59 Å
O ×4 at 0.6115 0.9781 0.7959; neighbours 2 P at 1.58 Å
O ×4 at 0.7900 0.0916 0.9889; neighbours 2 P at 1.58–1.61 Å
O ×4 at 0.8340 0.6189 0.1343; neighbours 1 P at 1.49 Å, 1 Cu at 1.95 Å, 1 Li at 2.17 Å
O ×4 at 0.3606 0.6718 0.1195; neighbours 1 P at 1.49 Å, 1 Cu at 1.95 Å, 1 Li at 2.08 Å
O ×4 at 0.5609 0.4135 0.1508; neighbours 1 P at 1.50 Å, 1 Cu at 1.97 Å, 1 Li at 2.12 Å
O ×4 at 0.5881 0.6565 0.3925; neighbours 1 P at 1.47 Å, 1 Li at 2.09 Å, 1 Cu at 2.40 Å
O ×4 at 0.6276 0.5752 0.8566; neighbours 1 P at 1.48 Å, 1 Li at 2.08 Å, 1 Cu at 2.32 Å
O ×4 at 0.6194 0.8621 0.0629; neighbours 1 P at 1.49 Å, 1 Cu at 1.99 Å, 1 Li at 2.06 Å
Volume 151.6 Å³ per formula unit, formation energy -3106 kJ/mol

---

### LiCuRu2P4O14
Space group P1 (No. 1), 22 atoms in the conventional cell
Cell: a = 4.802 Å, b = 6.790 Å, c = 8.169 Å, α = 92.63 °, β = 91.22 °, γ = 108.70 °
Li ×1 at 0.4434 0.5265 0.0536; neighbours 5 O at 1.94–2.17 Å
Cu ×1 at 0.0066 0.9998 0.5088; neighbours 2 O at 1.99 Å
P ×1 at 0.3810 0.7600 0.8022; neighbours 4 O at 1.51–1.62 Å
P ×1 at 0.6094 0.2391 0.1994; neighbours 4 O at 1.50–1.63 Å
P ×1 at 0.0504 0.6580 0.2713; neighbours 4 O at 1.49–1.60 Å
P ×1 at 0.9418 0.3446 0.7314; neighbours 4 O at 1.49–1.61 Å
Ru ×1 at 0.4982 0.4995 0.5004; neighbours 6 O at 1.98–2.11 Å
Ru ×1 at 0.9965 0.0008 0.9993; neighbours 6 O at 2.01–2.04 Å
O ×1 at 0.1461 0.8351 0.1621; neighbours 1 P at 1.49 Å, 1 Ru at 2.04 Å
O ×1 at 0.8441 0.1648 0.8381; neighbours 1 P at 1.49 Å, 1 Ru at 2.03 Å
O ×1 at 0.4874 0.7570 0.6293; neighbours 1 P at 1.51 Å, 1 Ru at 2.01 Å
O ×1 at 0.5061 0.2402 0.3732; neighbours 1 P at 1.51 Å, 1 Ru at 2.01 Å
O ×1 at 0.1799 0.5263 0.8407; neighbours 2 P at 1.61 Å, 1 Li at 2.13 Å
O ×1 at 0.8055 0.4773 0.1659; neighbours 2 P at 1.60–1.63 Å, 1 Li at 2.08 Å
O ×1 at 0.1960 0.9018 0.8145; neighbours 1 P at 1.51 Å, 1 Ru at 2.01 Å
O ×1 at 0.7966 0.1003 0.1834; neighbours 1 P at 1.50 Å, 1 Ru at 2.01 Å
O ×1 at 0.3044 0.5744 0.2996; neighbours 1 P at 1.52 Å, 1 Ru at 2.03 Å, 1 Li at 2.17 Å
O ×1 at 0.6908 0.4249 0.6937; neighbours 1 P at 1.51 Å, 1 Ru at 1.98 Å
O ×1 at 0.6121 0.7789 0.9391; neighbours 1 P at 1.53 Å, 1 Li at 1.94 Å, 1 Ru at 2.01 Å
O ×1 at 0.3750 0.2258 0.0660; neighbours 1 P at 1.53 Å, 1 Li at 1.97 Å, 1 Ru at 2.01 Å
O ×1 at 0.1017 0.2990 0.5795; neighbours 1 P at 1.54 Å, 1 Cu at 1.99 Å, 1 Ru at 2.09 Å
O ×1 at 0.9018 0.7029 0.4266; neighbours 1 P at 1.53 Å, 1 Cu at 1.99 Å, 1 Ru at 2.11 Å
Volume 251.9 Å³ per formula unit, formation energy -4214 kJ/mol

---

### LiCuRu2P4O14
Space group P1 (No. 1), 22 atoms in the conventional cell
Cell: a = 4.809 Å, b = 6.957 Å, c = 8.157 Å, α = 94.12 °, β = 95.14 °, γ = 106.73 °
Li ×1 at 0.8856 0.8772 0.6545; neighbours 4 O at 1.90–2.02 Å
Cu ×1 at 0.0704 0.0868 0.3935; neighbours 4 O at 1.95–2.25 Å
P ×1 at 0.3619 0.7222 0.8358; neighbours 4 O at 1.50–1.60 Å
P ×1 at 0.6265 0.2724 0.1799; neighbours 4 O at 1.50–1.60 Å
P ×1 at 0.0167 0.6641 0.2952; neighbours 4 O at 1.50–1.59 Å
~~~

Keep only the lines before this with "LiCuRu2P4O14".

### LiCuRu2P4O14
### LiCuRu2P4O14